Questioning your deeply held beliefs?

Many people grew up with a set of beliefs that were given to them by their parents or caregivers. As they grow into adulthood, they may begin questioning whether these beliefs fit for them any longer. A person’s religious faith is often very important to them and can provide a great deal of comfort and meaning to their life. Rethinking these beliefs can be disorienting and may evoke significant confusion and fear.

If spirituality is a part of your past or present, or if you’re wondering how it fits in your future, you’ve come to the right place. At Summit View Counseling, you will find a safe place to deconstruct, reconstruct, and reclaim the form of spirituality that fits your current life. I provide an environment that empowers you to examine, question, challenge and affirm any or all of your past beliefs. The power to choose what form of spirituality you will embrace is yours alone.

Perhaps you need to heal from adverse religious experiences, want to explore your relationship with religion, or just need to work with someone who “gets it.” Maybe the version of God you were taught doesn’t make sense anymore, or your religious community has rejected you. Whatever your reason, you can find the power to find the spirituality of your choice.

How can past religious experiences affect me?

For many people, religion has provided life-giving and meaningful experiences. They don’t wish to change their religious beliefs because they haven’t been damaging to them. Other people have experiences that affect their life significantly and have caused them much pain. These people may develop symptoms that make life more challenging to them. Here are some common difficulties that people may have because of their adverse religious experiences:

  • Problems with self-esteem, believing yourself to be unacceptable to God.
  • High levels of guilt and shame.
  • Fear of death due to the possibility of eternal punishment in hell.
  • Fear of God’s judgement in this life, i.e., God will cause me or someone I love pain by bringing financial ruin, sickness, death, etc.
  • Perfectionism, fear of making mistakes and anger at yourself when you do.
  • Distrust in your own thinking and an inability to make decisions.
  • Having a lack of critical thinking skills, needing to be told what to think or do.
  • Distrust in and disconnection from your own emotions.
  • High levels of despair and grief.
  • Problems with codependency, people pleasing, and having a hard time setting boundaries with others.
  • High levels of shame about your sexuality.
  • Sexual problems such as inability to perform, avoidance of sex, or sexually compulsive behaviors.
  • Isolation and loneliness due to being rejected or shunned by your faith community.
  • Loss of meaning and purpose in life.
  • Anger, resentment, or rage for deceptions and lost years in your community
  • Hypervigilance, fear or PTSD

Some helpful definitions

The following definitions are from the Reclamation Collective, an organization dedicated to helping people heal from religious trauma and adverse experiences. We have found these definitions helpful in providing a language for the process of reevaluating and modifying spirituality.

  • Adverse Religious Experience (ARE) – any experience of a religious belief, practice, or structure that undermines an individual’s sense of safety or autonomy, and/or negatively impacts their physical, social, emotional, relational, or psychological well-being.
  • Religious Trauma – The physical, emotional, or psychological response to religious beliefs, practices, or structures that overwhelm an individual’s ability to cope and return to a sense of safety.
  • Spiritual Abuse – The conscious or unconscious use of power to direct, control, or manipulate another’s body, thoughts, emotions, actions, or capacity for choice, freedom, or autonomy of self, within a spiritual or religious context.
  • Deconstruction – The process of evaluating and altering ones previously held beliefs, lifestyle, relationship, or worldview.
  • Deconversion – The process of releasing and no longer claiming ones previously held religious beliefs or identity.
  • Reclamation – The process of claiming or reasserting a right to the personal expression of one’s humanity.

Next comes simulation data. The piece continues afterwards.
=====
## Enthalpies of isomers of C9H13BrOSi (computed, isolated molecules, 298.15 K, machine-learned potential, ±0.02 eV)

| isomer | relative enthalpy (eV) |
| --- | --- |
| COc1ccc(C[C@H]([SiH3])Br)cc1 | 0.066 |
| COc1ccc([C@H](Br)C[SiH3])cc1 | 0.000 |
=====

How do I reclaim my spirituality?

____________
**Calculated acidities (gas phase, 298.15 K, ±0.02 eV)**

COP(=O)(OC)Oc1ccc(C(C)=O)o1:

ion formed: atom | deprotonation enthalpy (eV)
[CH2-]C(=O)c1ccc(OP(=O)(OC)OC)o1: C | 15.444

CC(=O)C1CC(Cc2ccccc2)C(=O)O1:

[CH2-]C(=O)C1CC(Cc2ccccc2)C(=O)O1: C | 15.318
CC(=O)C1C[C-](Cc2ccccc2)C(=O)O1: C | 15.424
CC(=O)[C-]1CC(Cc2ccccc2)C(=O)O1: C | 15.500

C=CC=C(Oc1ccccc1)C(=O)S:

C=CC=C(Oc1ccccc1)C(=O)[S-]: S | 14.290

C=CC=CC(=O)C(C)C:

C=CC=CC(=O)[C-](C)C: C | 15.682

CC(=O)NCC(=O)C=[N+]=[N-]:

CC(=O)[N-]CC(=O)C=[N+]=[N-]: N | 15.034
CC(=O)N[CH-]C(=O)C=[N+]=[N-]: C | 15.225
[CH2-]C(=O)NCC(=O)C=[N+]=[N-]: C | 15.804

CC(=O)NC(=O)CC=O:

CC(=O)NC(=O)[CH-]C=O: C | 14.124
CC(=O)[N-]C(=O)CC=O: N | 14.735
[CH2-]C(=O)NC(=O)CC=O: C | 15.262

NCC(O)C(O)C1CC1:

NCC(O)C([O-])C1CC1: O | 15.523
NCC([O-])C(O)C1CC1: O | 15.652

C=C(COC=CCC#N)C(F)(F)F:

C=C(COC=C[CH-]C#N)C(F)(F)F: C | 15.480
____________

This is a process unique to every individual. For some it may take years to find the kind of spirituality that fits for them, for others it happens very quickly. It is important to note that there is no requirement to get it all figured out all at once. It is perfectly normal to take your time and grow through the process. I have found that it often works well to have a supportive person that doesn’t have any interest in imposing their beliefs on you. This is what I do here at Summit View Counseling. Your life is yours to choose, including the kind of spirituality you embrace. I am committed to holding a safe space for you as you wrestle with such important, life altering beliefs. If you would like to know more about how I can help, feel free to reach out so we can talk.